Thursday, July 25, 2013

Big Sister likes it, she really likes it!

Big Sister is learning the value of help and time as payment for the same in return.  She worked out a barter with one of our neighbors for violin/string instruments lessons.  Not only did she fold a load of laundry, but she spent a little time getting acquainted with what is involved with caring for young babies.

Starter Furniture

After returning home from our fun and tiring weekend of camping, we found Crazy Aaron's Thinking Putty gluing the pillow to the couch cushion.  I can't really get mad because there were other people here at the house before we left on our trip.  I am livid that this happened.  But, honestly should I throw away the putty or just hope it comes out when I finally have time to try to work it out of the cushions this weekend?

Sunday, July 21, 2013

A camping we will go...Who needs a man in order to go camping

Ours with Big Sister standing inside
It was HOT, but fun.  Don't think I'll go camping again in late July unless I have my electrical fans ready to plug in.  I have never seen such plush camping accommodations before.  We even had some frustration and jealousy about "our" tent being "so small" compared to our friends' tents.  However, because there weren't so many restrictions on how to enter our little tent,  it served as the perfect tent for mid-day play and an easy escape from the mosquitos.

+++
## Crystal structures (calculated, ±1.2 kcal/mol per atom)

Sm4Cr3Fe31
Space group Cm (No. 8), 76 atoms in the conventional cell
Cell: a = 9.665 Å, b = 8.475 Å, c = 12.858 Å, β = 100.00 °
Sm ×2 at 0.6590 0.0000 0.6706; neighbours 19 Fe at 2.99–3.28 Å, 4 Sm at 3.97–4.90 Å
Sm ×2 at 0.6590 0.0000 0.1706; neighbours 18 Fe at 2.98–3.28 Å, 1 Cr at 3.17 Å, 4 Sm at 3.93–4.90 Å
Sm ×2 at 0.3409 0.0000 0.8294; neighbours 18 Fe at 2.98–3.28 Å, 1 Cr at 3.17 Å, 4 Sm at 3.97–4.90 Å
Sm ×2 at 0.3449 0.0000 0.3275; neighbours 18 Fe at 2.98–3.30 Å, 1 Cr at 3.16 Å, 4 Sm at 3.93–4.90 Å
Cr ×2 at 0.9126 0.0000 0.0437; neighbours 1 Cr at 2.19 Å, 12 Fe at 2.64–2.76 Å, 1 Sm at 3.17 Å
Cr ×2 at 0.0873 0.0000 0.9560; neighbours 1 Cr at 2.19 Å, 12 Fe at 2.63–2.76 Å, 1 Sm at 3.17 Å
Cr ×2 at 0.0929 0.0000 0.4540; neighbours 13 Fe at 2.33–2.79 Å, 1 Sm at 3.16 Å
Fe ×2 at 0.9995 0.0000 0.7505; neighbours 9 Fe at 2.45–2.62 Å, 1 Cr at 2.63 Å, 2 Sm at 3.27 Å
Fe ×2 at 0.0008 0.0000 0.2498; neighbours 8 Fe at 2.44–2.46 Å, 2 Cr at 2.62–2.64 Å, 2 Sm at 3.28–3.30 Å
Fe ×4 at 0.2500 0.7504 0.4996; neighbours 9 Fe at 2.44–2.62 Å, 1 Cr at 2.61 Å, 2 Sm at 3.28–3.30 Å
Fe ×4 at 0.7500 0.2500 0.0002; neighbours 8 Fe at 2.44 Å, 2 Cr at 2.64 Å, 2 Sm at 3.28 Å
Fe ×4 at 0.5917 0.2508 0.8300; neighbours 8 Fe at 2.44–2.61 Å, 1 Cr at 2.67 Å, 3 Sm at 3.10–3.22 Å
Fe ×4 at 0.5924 0.2517 0.3292; neighbours 8 Fe at 2.44–2.61 Å, 1 Cr at 2.65 Å, 3 Sm at 3.10–3.23 Å
Fe ×2 at 0.3410 0.0000 0.5785; neighbours 8 Fe at 2.44–2.61 Å, 1 Cr at 2.64 Å, 3 Sm at 3.10–3.23 Å
Fe ×2 at 0.3407 0.0000 0.0782; neighbours 8 Fe at 2.44–2.61 Å, 1 Cr at 2.67 Å, 3 Sm at 3.10–3.20 Å
Fe ×4 at 0.4071 0.7489 0.6704; neighbours 9 Fe at 2.44–2.64 Å, 3 Sm at 3.09–3.23 Å
Fe ×4 at 0.4088 0.7482 0.1702; neighbours 8 Fe at 2.44–2.62 Å, 1 Cr at 2.66 Å, 3 Sm at 3.08–3.22 Å
Fe ×2 at 0.6594 0.0000 0.9218; neighbours 8 Fe at 2.44–2.61 Å, 1 Cr at 2.67 Å, 3 Sm at 3.10–3.23 Å
Fe ×2 at 0.6594 0.0000 0.4217; neighbours 9 Fe at 2.44–2.64 Å, 3 Sm at 3.07–3.23 Å
Fe ×4 at 0.4992 0.7982 0.5001; neighbours 10 Fe at 2.44–3.42 Å, 1 Cr at 2.78 Å, 2 Sm at 2.99 Å
Fe ×4 at 0.5000 0.7995 0.0002; neighbours 9 Fe at 2.45–3.40 Å, 2 Cr at 2.76 Å, 2 Sm at 2.98 Å
Fe ×4 at 0.8504 0.8505 0.8512; neighbours 9 Fe at 2.45–3.42 Å, 2 Cr at 2.75 Å, 2 Sm at 2.98 Å
Fe ×4 at 0.8505 0.8508 0.3506; neighbours 10 Fe at 2.45–3.41 Å, 1 Cr at 2.79 Å, 2 Sm at 2.98 Å
Fe ×4 at 0.6477 0.3511 0.6494; neighbours 10 Fe at 2.45–3.42 Å, 1 Cr at 2.78 Å, 2 Sm at 2.99 Å
Fe ×4 at 0.1502 0.8505 0.1494; neighbours 9 Fe at 2.45–3.41 Å, 2 Cr at 2.76 Å, 2 Sm at 2.98 Å
Fe ×2 at 0.9065 0.0000 0.5467; neighbours 1 Cr at 2.33 Å, 12 Fe at 2.62–2.79 Å, 1 Sm at 3.10 Å
Volume 518.6 Å³ per formula unit, formation energy 44 kcal/mol

CrFe2Sn
Space group Fm-3m (No. 225), 16 atoms in the conventional cell
Cell: a = 5.996 Å
Cr ×4 at 0.0000 0.0000 0.0000; neighbours 8 Fe at 2.60 Å, 6 Sn at 3.00 Å
Fe ×8 at 0.2500 0.2500 0.2500; neighbours 4 Sn at 2.60 Å, 4 Cr at 2.60 Å, 6 Fe at 3.00 Å
Sn ×4 at 0.5000 0.0000 0.0000; neighbours 8 Fe at 2.60 Å, 6 Cr at 3.00 Å
Volume 53.9 Å³ per formula unit, formation energy 17 kcal/mol

CrFeTe
Space group F-43m (No. 216), 12 atoms in the conventional cell
Cell: a = 5.850 Å
Cr ×4 at 0.5000 0.5000 0.5000; neighbours 4 Fe at 2.53 Å, 6 Te at 2.93 Å
Fe ×4 at 0.2500 0.7500 0.7500; neighbours 4 Te at 2.53 Å, 4 Cr at 2.53 Å
Te ×4 at 0.5000 0.0000 0.5000; neighbours 4 Fe at 2.53 Å, 6 Cr at 2.93 Å
Volume 50.1 Å³ per formula unit, formation energy 8 kcal/mol

CrFe2Te4
+++

Theirs with the mud room
Theirs with the screened in porch

The evening activities on Friday included SWEATING, setting up camp before the sun set while SWEATING MORE, eating pizza while SWEATING, washing the SWEAT off everyone in the bathhouse hotter than a sauna, and trying to go to sleep while the SWEAT drips down your face. 

Saturday we had a true beach camping experience by waking at dawn, playing on the playground until enough others woke up to make breakfast, packing lunch and venturing out to the beach.  With no parking pass and residential permit parking only, we split up into two groups: group to carry all the heavy items to the beach and set up before the other group arrives and the group who patiently waited for the shuttle to the beach.  I have never seen kids have so much fun at the beach before and with varied interests: shells, digging, wanting to body surf or be splashed by waves, boogie boarding, and building in the sand.  There was no time to fight or get frustrated with anyone as they were all over the place having a blast.  Some enjoyed ice cream while others enjoyed their first snow cones.





Nothing ends a beach trip like a trip to Friendly's with an ice cream dessert (or lunch of ice cream in the writer's case).

Wednesday, July 17, 2013


Summertime swimming is a favorite in our house.  Big Sisters is enjoying the neighborhood's swim program.  So excited she got her ribbons.  Next meet's goal: one ribbon of every color.

Did you miss us?

So much has happened.

We are settling in to our new home.  We love having a neighbor/friend who is flexible and willing to play anytime, built in playmates and a backup Mom.  Still emptying out boxes one at a time, but finally have almost all the boxes emptied from the main living area.  We even have meals and cookie dough in the freezer.

Signed up for Internet at our house because of many reasons.  The most irritating being that unlimited data package for an iPhone doesn't really mean unlimited ability to use unlimited data.

Big Sister was enjoying her first real opportunity to use our computer and online reading.  This seemed to motivate her to want to read independently.  Got to keep that motivation moving!

Grandparent camp: a well loved favorite by all family members.  Mom enjoyed a the first of the two weeks while enjoying some personal down time to unpack the second week.  Big Sister cashed in her birthday certificate and enjoyed a day of special treats: horseback trail ride, trip to the toy store to pick out any item, haircut, ice cream and as much fun and feeling special possible to pack into one day.  Little Brother had fun riding bikes, swimming, and drinking as many beverages from a can and sugary drinks he could guzzle.  And everyone's two favorite summer activities: sleepovers with the cousins and July 4th celebrations.

Rollin' in the truck SC style
What's that on your nose?
It's a bird, it's a plane, it's...
Does you see what I see in the sand?
5 S'mores per child
Doe a deer a female deer...
Proud Tiger Cub Club Members here

Back home, Mom celebrated July 4th with our neighborhood.

Most importantly, we missed each other while separated (in a good way) and were all excited to be reunited upon their return home.  Next year, Mom's going to join them the second week.